== To do ==
Write out the line further on that has "NaI".

== Input ==
+++
## Lowest-energy products of mixtures of solids, 0 K (calculated)

TiF4 + BeF2: no products of lower energy found
NaI + GeI2: no products of lower energy found
+++

== Result ==
NaI + GeI2: no products of lower energy found